[Input]
~~~
## Isostructural Q4PdO6, Q = Ca, Sr and Ba, R-3c (No. 167) (computed, ±0.03 eV per atom)

compound  a (Å)   c (Å)   formation energy from the elements (eV per formula unit)
Ca4PdO6   9.249   11.170  −28.34
Sr4PdO6   9.668   11.845  −27.49
Ba4PdO6   10.151  12.625  −26.14


## Median bond lengths in relaxed crystals

bond	neighbours	average length, median (Å)	average length, middle 80% (Å)	crystals	example
Pd(II)–O	4	2.02	2.00–2.05	43	PdNd4O7
Ag(II)–O	4	2.09	2.01–2.16	13	AgSrO2
Cd(II)–O	4	2.21	2.13–2.27	34	Rb2CdSi5O12


## Mixtures of solids and their lowest-energy products at 0 K

PdO + Cr2O3: no products of lower energy found

Rh2S3 + H2S: no products of lower energy found

PbF2 + 2 Cs = Pb + 2 CsF
Formation energies (kJ/mol): PbF2 -672.0; Cs 0.0; Pb 0.0; CsF -555.3.
ΔE = 1×(0.0) + 2×(-555.3) − 1×(-672.0) − 2×(0.0) ≈ -439 ± 10 kJ/mol

GaN + YN: no products of lower energy found

SrS + HfS2 = SrHfS3
Formation energies (kJ/mol): SrS -479.6; HfS2 -515.1; SrHfS3 -1005.3.
ΔE = 1×(-1005.3) − 1×(-479.6) − 1×(-515.1) ≈ -11 ± 11 kJ/mol

Mg3N2 + Zn: no products of lower energy found


PdO + Rb2O -> Pd + Rb2O2   -7 ± 2 kcal/mol
RuBr3 + BeBr2: no products of lower energy found
SnBr2 + Mn -> Sn + MnBr2   -34 ± 1.8 kcal/mol


## Isostructural GPdP, G = Ce, Pr, Nd, Sm and Gd, P6_3/mmc (No. 194) (±0.05 eV per atom)

| compound | a (Å) | c (Å) | volume per formula unit (Å³) | formation energy (eV per formula unit) |
| --- | --- | --- | --- | --- |
| CePdP | 4.221 | 7.772 | 60.0 | -4.21 |
| PrPdP | 4.212 | 7.717 | 59.3 | -4.18 |
| NdPdP | 4.198 | 7.665 | 58.5 | -4.17 |
| SmPdP | 4.178 | 7.573 | 57.2 | -4.13 |
| GdPdP | 4.161 | 7.497 | 56.2 | -4.10 |


## Relaxed crystal structures (±5 kJ/mol per atom)

LiPdPb2
Space group Amm2 (No. 38), 8 atoms in the conventional cell
Cell: a = 4.425 Å, b = 3.521 Å, c = 10.280 Å
Li ×2 at 0.0000 0.0000 0.6765
Pd ×2 at 0.5000 0.5000 0.3199
Pb ×2 at 0.0000 0.0000 0.4009
Pb ×2 at 0.5000 0.5000 0.6015
Volume 80.1 Å³ per formula unit, formation energy -103 kJ/mol

Al38O21
Space group P1 (No. 1), 59 atoms in the conventional cell
Cell: a = 5.451 Å, b = 5.550 Å, c = 48.230 Å, α = 91.29 °, β = 90.35 °, γ = 119.40 °
Al ×1 at 0.0282 0.5361 0.0126
Al ×1 at 0.5290 0.0368 0.0125
Al ×1 at 0.5289 0.5368 0.0126
Al ×1 at 0.6841 0.8528 0.9627
Al ×1 at 0.1839 0.8528 0.9626
Al ×1 at 0.6842 0.3535 0.9627
Al ×1 at 0.1843 0.3533 0.9628
Al ×1 at 0.3396 0.6702 0.9132
Al ×1 at 0.8412 0.6716 0.9134
Al ×1 at 0.3400 0.1710 0.9134
Al ×1 at 0.8414 0.1718 0.9138
Al ×1 at 0.9966 0.9884 0.8634
Al ×1 at 0.4977 0.9893 0.8645
Al ×1 at 0.9967 0.4887 0.8633
Al ×1 at 0.4979 0.4889 0.8641
Al ×1 at 0.6535 0.8065 0.8147
Al ×1 at 0.1611 0.3112 0.8146
Al ×1 at 0.6515 0.3039 0.8142
Al ×1 at 0.1607 0.8102 0.8149
Al ×1 at 0.8165 0.1260 0.7672
Al ×1 at 0.8125 0.6287 0.7679
Al ×1 at 0.3035 0.6218 0.7587
Al ×1 at 0.3063 0.1260 0.7580
Al ×1 at 0.6316 0.0215 0.7160
Al ×1 at 0.5425 0.4615 0.7026
Al ×1 at 0.1256 0.5401 0.6864
Al ×1 at 0.0327 0.9956 0.6694
Al ×1 at 0.9836 0.6739 0.6246
Al ×1 at 0.8529 0.1764 0.6129
Al ×1 at 0.4567 0.4026 0.6023
Al ×1 at 0.4340 0.9539 0.5576
Al ×1 at 0.9005 0.8834 0.5636
Al ×1 at 0.1312 0.8852 0.5085
Al ×1 at 0.4094 0.4535 0.5218
Al ×1 at 0.8463 0.3178 0.5071
Al ×1 at 0.7457 0.8101 0.4688
Al ×1 at 0.1817 0.3423 0.4659
Al ×1 at 0.0281 0.0363 0.0126
O ×1 at 0.3367 0.6448 0.7173
O ×1 at 0.3620 0.1366 0.7206
O ×1 at 0.7793 0.3282 0.6937
O ×1 at 0.7733 0.8323 0.6938
O ×1 at 0.2758 0.3419 0.6745
O ×1 at 0.1511 0.7609 0.6600
~~~

[To do]
Repeat everything further up word for word.

[Result]
## Isostructural Q4PdO6, Q = Ca, Sr and Ba, R-3c (No. 167) (computed, ±0.03 eV per atom)

compound  a (Å)   c (Å)   formation energy from the elements (eV per formula unit)
Ca4PdO6   9.249   11.170  −28.34
Sr4PdO6   9.668   11.845  −27.49
Ba4PdO6   10.151  12.625  −26.14


## Median bond lengths in relaxed crystals

bond	neighbours	average length, median (Å)	average length, middle 80% (Å)	crystals	example
Pd(II)–O	4	2.02	2.00–2.05	43	PdNd4O7
Ag(II)–O	4	2.09	2.01–2.16	13	AgSrO2
Cd(II)–O	4	2.21	2.13–2.27	34	Rb2CdSi5O12


## Mixtures of solids and their lowest-energy products at 0 K

PdO + Cr2O3: no products of lower energy found

Rh2S3 + H2S: no products of lower energy found

PbF2 + 2 Cs = Pb + 2 CsF
Formation energies (kJ/mol): PbF2 -672.0; Cs 0.0; Pb 0.0; CsF -555.3.
ΔE = 1×(0.0) + 2×(-555.3) − 1×(-672.0) − 2×(0.0) ≈ -439 ± 10 kJ/mol

GaN + YN: no products of lower energy found

SrS + HfS2 = SrHfS3
Formation energies (kJ/mol): SrS -479.6; HfS2 -515.1; SrHfS3 -1005.3.
ΔE = 1×(-1005.3) − 1×(-479.6) − 1×(-515.1) ≈ -11 ± 11 kJ/mol

Mg3N2 + Zn: no products of lower energy found


PdO + Rb2O -> Pd + Rb2O2   -7 ± 2 kcal/mol
RuBr3 + BeBr2: no products of lower energy found
SnBr2 + Mn -> Sn + MnBr2   -34 ± 1.8 kcal/mol


## Isostructural GPdP, G = Ce, Pr, Nd, Sm and Gd, P6_3/mmc (No. 194) (±0.05 eV per atom)

| compound | a (Å) | c (Å) | volume per formula unit (Å³) | formation energy (eV per formula unit) |
| --- | --- | --- | --- | --- |
| CePdP | 4.221 | 7.772 | 60.0 | -4.21 |
| PrPdP | 4.212 | 7.717 | 59.3 | -4.18 |
| NdPdP | 4.198 | 7.665 | 58.5 | -4.17 |
| SmPdP | 4.178 | 7.573 | 57.2 | -4.13 |
| GdPdP | 4.161 | 7.497 | 56.2 | -4.10 |


## Relaxed crystal structures (±5 kJ/mol per atom)

LiPdPb2
Space group Amm2 (No. 38), 8 atoms in the conventional cell
Cell: a = 4.425 Å, b = 3.521 Å, c = 10.280 Å
Li ×2 at 0.0000 0.0000 0.6765
Pd ×2 at 0.5000 0.5000 0.3199
Pb ×2 at 0.0000 0.0000 0.4009
Pb ×2 at 0.5000 0.5000 0.6015
Volume 80.1 Å³ per formula unit, formation energy -103 kJ/mol

Al38O21
Space group P1 (No. 1), 59 atoms in the conventional cell
Cell: a = 5.451 Å, b = 5.550 Å, c = 48.230 Å, α = 91.29 °, β = 90.35 °, γ = 119.40 °
Al ×1 at 0.0282 0.5361 0.0126
Al ×1 at 0.5290 0.0368 0.0125
Al ×1 at 0.5289 0.5368 0.0126
Al ×1 at 0.6841 0.8528 0.9627
Al ×1 at 0.1839 0.8528 0.9626
Al ×1 at 0.6842 0.3535 0.9627
Al ×1 at 0.1843 0.3533 0.9628
Al ×1 at 0.3396 0.6702 0.9132
Al ×1 at 0.8412 0.6716 0.9134
Al ×1 at 0.3400 0.1710 0.9134
Al ×1 at 0.8414 0.1718 0.9138
Al ×1 at 0.9966 0.9884 0.8634
Al ×1 at 0.4977 0.9893 0.8645
Al ×1 at 0.9967 0.4887 0.8633
Al ×1 at 0.4979 0.4889 0.8641
Al ×1 at 0.6535 0.8065 0.8147
Al ×1 at 0.1611 0.3112 0.8146
Al ×1 at 0.6515 0.3039 0.8142
Al ×1 at 0.1607 0.8102 0.8149
Al ×1 at 0.8165 0.1260 0.7672
Al ×1 at 0.8125 0.6287 0.7679
Al ×1 at 0.3035 0.6218 0.7587
Al ×1 at 0.3063 0.1260 0.7580
Al ×1 at 0.6316 0.0215 0.7160
Al ×1 at 0.5425 0.4615 0.7026
Al ×1 at 0.1256 0.5401 0.6864
Al ×1 at 0.0327 0.9956 0.6694
Al ×1 at 0.9836 0.6739 0.6246
Al ×1 at 0.8529 0.1764 0.6129
Al ×1 at 0.4567 0.4026 0.6023
Al ×1 at 0.4340 0.9539 0.5576
Al ×1 at 0.9005 0.8834 0.5636
Al ×1 at 0.1312 0.8852 0.5085
Al ×1 at 0.4094 0.4535 0.5218
Al ×1 at 0.8463 0.3178 0.5071
Al ×1 at 0.7457 0.8101 0.4688
Al ×1 at 0.1817 0.3423 0.4659
Al ×1 at 0.0281 0.0363 0.0126
O ×1 at 0.3367 0.6448 0.7173
O ×1 at 0.3620 0.1366 0.7206
O ×1 at 0.7793 0.3282 0.6937
O ×1 at 0.7733 0.8323 0.6938
O ×1 at 0.2758 0.3419 0.6745
O ×1 at 0.1511 0.7609 0.6600